How To Maintain Your Brightness Level After A Teeth Whitening Procedure

Posted on: 13 October 2015

People often seek cosmetic dentists for tooth whitening procedures. However, these same people often fail to maintain their brightness level after the procedures. Remember that teeth whitening isn't a one-and-done process, and the results aren't permanent. You have to actively maintain your brightness level. Here are a few ways how.

The Same Rules Apply

Just remember that all the rules of good dental hygiene still apply. For example, you still need to brush and floss regularly. These two things will help to keep your teeth and gums healthy while also maintaining your brightness level. You should get into the habit of doing these things after meals. If you were lax in these duties before you started the whitening process, you should certainly become more diligent about it going forward.

Avoid Your Old Habits

A whitening procedure is no defense against those things that discolor teeth in the first place. If you want to maintain your brightness level, you will have to abstain from any habits that can cause you to lose it.

  • Avoid dark foods that stain – Sauces and dressings like soy sauce and curry can stain teeth. Avoid dark foods such as berries. It's best to moderate your intake of dark foods and staining sauces after the initial procedure, but even after a couple of weeks, it's best to watch what you eat.
  • Avoid tobacco and smoking – Smoking is a big cause of discoloration. Avoid smoking cigarettes and chewing tobacco as well.
  • Avoid drinks that stain – Soda, red wine, coffee, and pretty much any dark liquid is not good for your newly whitened teeth. For the first couple of weeks after your procedure, you should drink from a straw to avoid having these kinds of liquids touching your newly whitened teeth directly.
  • Avoid makeup that stains – Certain lipsticks have a habit of staining the teeth. It's best to avoid that possibility whenever possible.

Notice that many of these things are the kind of activities that you should consider cutting back on anyway. Saving your brightness level can help you improve your overall health.

Continue to Whiten

You should also continue to use whitening products on your teeth. You don't have to go for a full at-home whitening program after your cosmetic whitening procedure. Instead, just consider products with some whitening agent in them, such as a whitening toothpaste, or mouthwash. Your dentist can recommend good products for you.

Keep in mind that a whitening procedure is an investment. It helps your smile to go to work for you. You want to maintain that investment so it can continue to serve you into the future. Speak with a cosmetic dentist about whitening options and how to further care for your newly whitened teeth. Have a peek at this website for more information.


About Marcel and the Dentist

=====
Geometry of CCOc1n[nH]nc1S(N)(=O)=O, C4H8N4O3S (calculated, gas phase, Å, at the energy minimum):

20
CCOc1n[nH]nc1S(N)(=O)=O
H 2.71 -0.14 0.69
N -0.34 2.31 1.04
H 4.04 -1.47 -0.97
O -2.16 -1.78 0.77
H 2.57 -1.73 -1.92
S -2.36 -0.67 -0.10
O 0.93 -0.52 -0.29
C 2.95 -1.57 -0.92
H -4.02 0.80 -0.28
N 0.74 1.63 0.66
C -1.17 0.54 0.33
O -2.32 -0.81 -1.51
H 2.57 0.56 -0.92
H -0.27 3.23 1.43
N -3.79 -0.01 0.28
H -3.91 0.15 1.27
N -1.50 1.72 0.87
H 2.71 -2.44 -0.31
C 0.23 0.50 0.20
C 2.36 -0.32 -0.32

Rotational constants (GHz): 1.289, 0.621, 0.460


**Computed conformers (gas phase, atoms numbered as in the SMILES, hydrogens last, ±0.4 kJ/mol)**

CO[C@@H](O)C[C@@H]1CC[C@H](N(C)C)C1:

| conformer | shape | relative energy (kJ/mol) |
| --- | --- | --- |
| 1 | C1-O2-C3-O4 66°; O2-C3-O4-H18 68°; O2-C3-C5-C6 59°; C3-C5-C6-C7 178°; C8-C9-N10-C11 -176° | 0.0 |
| 2 | C1-O2-C3-O4 65°; O2-C3-O4-H18 65°; O2-C3-C5-C6 176°; C3-C5-C6-C7 -64°; C8-C9-N10-C11 -175° | 1.0 |
| 3 | C1-O2-C3-O4 64°; O2-C3-O4-H18 66°; O2-C3-C5-C6 171°; C3-C5-C6-C7 -171°; C8-C9-N10-C11 63° | 3.8 |
| 4 | C1-O2-C3-O4 66°; O2-C3-O4-H18 67°; O2-C3-C5-C6 64°; C3-C5-C6-C7 -75°; C8-C9-N10-C11 61° | 3.8 |
| 5 | C1-O2-C3-O4 -64°; O2-C3-O4-H18 -60°; O2-C3-C5-C6 54°; C3-C5-C6-C7 180°; C8-C9-N10-C11 -175° | 5.8 |

CO[C@@H](O)C[C@H]1CC[C@@H](N(C)C)C1:

| conformer | shape | relative energy (kJ/mol) |
| --- | --- | --- |
| 1 | C1-O2-C3-O4 66°; O2-C3-O4-H18 67°; O2-C3-C5-C6 59°; C3-C5-C6-C7 61°; C8-C9-N10-C11 -64° | 0.0 |
| 2 | C1-O2-C3-O4 66°; O2-C3-O4-H18 65°; O2-C3-C5-C6 70°; C3-C5-C6-C7 172°; C8-C9-N10-C11 175° | 3.8 |
| 3 | C1-O2-C3-O4 66°; O2-C3-O4-H18 67°; O2-C3-C5-C6 177°; C3-C5-C6-C7 75°; C8-C9-N10-C11 175° | 4.5 |
| 4 | C1-O2-C3-O4 64°; O2-C3-O4-H18 71°; O2-C3-C5-C6 -49°; C3-C5-C6-C7 178°; C8-C9-N10-C11 175° | 5.6 |
| 5 | C1-O2-C3-O4 65°; O2-C3-O4-H18 67°; O2-C3-C5-C6 -63°; C3-C5-C6-C7 72°; C8-C9-N10-C11 177° | 6.3 |
=====
-- end --

Hi, my name is Marcel. Welcome to my site! I started it to help others learn about children's dentistry. Most of us don't remember dentist trips from our early childhood. Maybe we didn't even really care about our teeth until we started losing baby teeth. In my case, I became interested in children's dentistry as a young father. When my kids were young, I was a student, and our insurance did not cover visits to the dentist. Although my wife and I tried to teach our kids good hygiene on our own, it was difficult. When we we finally able to take them to the dentist, my little girls were scared and didn't know what was going on. Luckily, they appreciate the dentist now that they are older, but their first experiences helped teach me more about the importance of children's dentistry. Hopefully you can learn from my experiences!